[Data]
____________
# Relaxed crystal structures (computed, from a machine-learned potential, ±0.9 kcal/mol per atom)

CuVUO10
Space group P2_1/c (No. 14), 52 atoms in the conventional cell
Cell: a = 9.159 Å, b = 8.394 Å, c = 10.879 Å, β = 103.57 °
U ×4 at 0.5009 0.4885 0.1832; neighbours 7 O at 1.79–2.44 Å
V ×4 at 0.4316 0.6529 0.4443; neighbours 5 O at 1.67–1.93 Å
Cu ×4 at 0.0710 0.5444 0.4045; neighbours 4 O at 1.77–1.96 Å
O ×4 at 0.4739 0.7148 0.2962; neighbours 1 V at 1.82 Å, 2 U at 2.31 Å
O ×4 at 0.3004 0.0151 0.2886; neighbours 1 U at 1.79 Å
O ×4 at 0.3011 0.4668 0.1478; neighbours 1 U at 1.79 Å
O ×4 at 0.4916 0.9514 0.0997; neighbours 2 V at 1.87–1.93 Å, 1 U at 2.37 Å
O ×4 at 0.5152 0.3402 0.9933; neighbours 1 V at 1.74 Å, 2 U at 2.37–2.44 Å
O ×4 at 0.7560 0.1493 0.0959; neighbours 1 V at 1.67 Å, 1 Cu at 1.81 Å
O ×4 at 0.9067 0.4503 0.4290; neighbours 2 Cu at 1.77 Å
O ×4 at 0.0152 0.5036 0.2218; neighbours 1 O at 1.31 Å, 1 Cu at 1.96 Å
O ×4 at 0.0767 0.1244 0.4533; neighbours 1 O at 1.23 Å
O ×4 at 0.0231 0.1376 0.3387; neighbours 2 O at 1.23–1.31 Å
Volume 203.3 Å³ per formula unit, formation energy -460 kcal/mol

CuVO2
Space group P6_3/mmc (No. 194), 8 atoms in the conventional cell
Cell: a = 3.006 Å, c = 11.440 Å
V ×2 at 0.0000 0.0000 0.5000; neighbours 6 O at 2.01 Å
Cu ×2 at 0.3333 0.6667 0.2500; neighbours 2 O at 1.84 Å
O ×4 at 0.3333 0.6667 0.0891; neighbours 1 Cu at 1.84 Å, 3 V at 2.01 Å
Volume 44.8 Å³ per formula unit, formation energy -172 kcal/mol
Same arrangement of atoms: AgScO2, CrAuO2, CuCrO2, GdYO2

CuVO3
Space group R-3 (No. 148), 30 atoms in the conventional cell
Cell: a = 4.929 Å, c = 14.030 Å
V ×6 at 0.3333 0.6667 0.0219; neighbours 6 O at 1.78–2.06 Å
Cu ×6 at 0.0000 0.0000 0.1419; neighbours 6 O at 2.03–2.23 Å
O ×18 at 0.3710 0.0090 0.0763; neighbours 2 V at 1.78–2.06 Å, 2 Cu at 2.03–2.23 Å
Volume 49.2 Å³ per formula unit, formation energy -212 kcal/mol
Same arrangement of atoms: NiTiO3, CaSnO3, ZnTiO3, FeTiO3

Cu3V2O9
Space group P2_1/m (No. 11), 28 atoms in the conventional cell
Cell: a = 7.503 Å, b = 6.474 Å, c = 7.702 Å, β = 93.29 °
V ×2 at 0.3401 0.2500 0.7092; neighbours 4 O at 1.64–1.77 Å
V ×2 at 0.2734 0.2500 0.1579; neighbours 4 O at 1.66–1.76 Å
Cu ×2 at 0.0000 0.0000 0.5000; neighbours 4 O at 1.87–1.96 Å
Cu ×2 at 0.8347 0.2500 0.7973; neighbours 5 O at 1.76–2.33 Å
Cu ×2 at 0.6833 0.2500 0.4158; neighbours 5 O at 1.91–2.18 Å
O ×2 at 0.9007 0.2500 0.5681; neighbours 4 Cu at 1.86–1.95 Å
O ×4 at 0.7644 0.9654 0.3790; neighbours 1 V at 1.72 Å, 2 Cu at 1.96 Å
O ×2 at 0.5495 0.2500 0.6602; neighbours 1 V at 1.64 Å, 2 Cu at 2.18–2.33 Å
O ×4 at 0.1472 0.4657 0.1987; neighbours 1 V at 1.73 Å, 1 Cu at 1.85 Å
O ×2 at 0.4654 0.2500 0.2757; neighbours 1 V at 1.66 Å, 1 Cu at 1.91 Å
O ×2 at 0.3232 0.2500 0.9377; neighbours 2 V at 1.76 Å
O ×2 at 0.7790 0.2500 0.0162; neighbours 1 Cu at 1.76 Å
Volume 186.8 Å³ per formula unit, formation energy -446 kcal/mol


# Relaxed crystal structures (±0.03 eV per atom)

### CuV6O15
Space group P1 (No. 1), 44 atoms in the conventional cell
Cell: a = 7.228 Å, b = 7.717 Å, c = 10.020 Å, α = 105.55 °, β = 90.38 °, γ = 103.35 °
V ×1 at 0.3614 0.4193 0.5944; neighbours 5 O at 1.60–1.99 Å
V ×1 at 0.8583 0.4348 0.5971; neighbours 6 O at 1.61–2.72 Å
V ×1 at 0.6399 0.5831 0.4091; neighbours 5 O at 1.60–1.97 Å
V ×1 at 0.1439 0.5690 0.4055; neighbours 5 O at 1.61–1.96 Å
V ×1 at 0.4437 0.7851 0.8816; neighbours 6 O at 1.64–2.33 Å
V ×1 at 0.9457 0.7805 0.8792; neighbours 6 O at 1.61–2.34 Å
____________

[Task]
Starting at the line with "194),", write out the rest of the lines above.

[Answer]
Space group P6_3/mmc (No. 194), 8 atoms in the conventional cell
Cell: a = 3.006 Å, c = 11.440 Å
V ×2 at 0.0000 0.0000 0.5000; neighbours 6 O at 2.01 Å
Cu ×2 at 0.3333 0.6667 0.2500; neighbours 2 O at 1.84 Å
O ×4 at 0.3333 0.6667 0.0891; neighbours 1 Cu at 1.84 Å, 3 V at 2.01 Å
Volume 44.8 Å³ per formula unit, formation energy -172 kcal/mol
Same arrangement of atoms: AgScO2, CrAuO2, CuCrO2, GdYO2

CuVO3
Space group R-3 (No. 148), 30 atoms in the conventional cell
Cell: a = 4.929 Å, c = 14.030 Å
V ×6 at 0.3333 0.6667 0.0219; neighbours 6 O at 1.78–2.06 Å
Cu ×6 at 0.0000 0.0000 0.1419; neighbours 6 O at 2.03–2.23 Å
O ×18 at 0.3710 0.0090 0.0763; neighbours 2 V at 1.78–2.06 Å, 2 Cu at 2.03–2.23 Å
Volume 49.2 Å³ per formula unit, formation energy -212 kcal/mol
Same arrangement of atoms: NiTiO3, CaSnO3, ZnTiO3, FeTiO3

Cu3V2O9
Space group P2_1/m (No. 11), 28 atoms in the conventional cell
Cell: a = 7.503 Å, b = 6.474 Å, c = 7.702 Å, β = 93.29 °
V ×2 at 0.3401 0.2500 0.7092; neighbours 4 O at 1.64–1.77 Å
V ×2 at 0.2734 0.2500 0.1579; neighbours 4 O at 1.66–1.76 Å
Cu ×2 at 0.0000 0.0000 0.5000; neighbours 4 O at 1.87–1.96 Å
Cu ×2 at 0.8347 0.2500 0.7973; neighbours 5 O at 1.76–2.33 Å
Cu ×2 at 0.6833 0.2500 0.4158; neighbours 5 O at 1.91–2.18 Å
O ×2 at 0.9007 0.2500 0.5681; neighbours 4 Cu at 1.86–1.95 Å
O ×4 at 0.7644 0.9654 0.3790; neighbours 1 V at 1.72 Å, 2 Cu at 1.96 Å
O ×2 at 0.5495 0.2500 0.6602; neighbours 1 V at 1.64 Å, 2 Cu at 2.18–2.33 Å
O ×4 at 0.1472 0.4657 0.1987; neighbours 1 V at 1.73 Å, 1 Cu at 1.85 Å
O ×2 at 0.4654 0.2500 0.2757; neighbours 1 V at 1.66 Å, 1 Cu at 1.91 Å
O ×2 at 0.3232 0.2500 0.9377; neighbours 2 V at 1.76 Å
O ×2 at 0.7790 0.2500 0.0162; neighbours 1 Cu at 1.76 Å
Volume 186.8 Å³ per formula unit, formation energy -446 kcal/mol


# Relaxed crystal structures (±0.03 eV per atom)

### CuV6O15
Space group P1 (No. 1), 44 atoms in the conventional cell
Cell: a = 7.228 Å, b = 7.717 Å, c = 10.020 Å, α = 105.55 °, β = 90.38 °, γ = 103.35 °
V ×1 at 0.3614 0.4193 0.5944; neighbours 5 O at 1.60–1.99 Å
V ×1 at 0.8583 0.4348 0.5971; neighbours 6 O at 1.61–2.72 Å
V ×1 at 0.6399 0.5831 0.4091; neighbours 5 O at 1.60–1.97 Å
V ×1 at 0.1439 0.5690 0.4055; neighbours 5 O at 1.61–1.96 Å
V ×1 at 0.4437 0.7851 0.8816; neighbours 6 O at 1.64–2.33 Å
V ×1 at 0.9457 0.7805 0.8792; neighbours 6 O at 1.61–2.34 Å